Flushed with the success of the X-Men franchise and Daredevil, Fox unleashes their adaptation of the League of Extraordinary Gentlemen series. But with all the success comic book adaps have been receiving (Hulk, the aforementioned DD and X-Mens, the Blades, Spiderman, etc.), it's beginning to resemble a line from Jay and Silent Bob Strike Back; to paraphrase: "After X-Men hit at the box-office, the studios rushed in to snatch up every comic book property they could get their dirty little hands on
" And although reported to be an excellent series, does League really deserve a movie?
Regardless of deserve, it now is a movie and a perfectly acceptable one at that, but sadly one that doesn't live up to its excellent premise or even reach beyond being merely mediocre. The excellent premise: assemble a number of literary heroes and villains, such as Allan Quatermain, Captain Nemo, the Invisible Man, Dr. Jekyll/Mr. Hyde, Mina Harker, Dorrian Gray and Tom Sawyer (both of whom were not in the original series), to save the world from being plunged into a world war by a criminal madman with an army using advanced technology the world has never seen and therefore can't combat.
Set in 1899, the first thing to go is continuity, that and the fact that some of these characters actually died in their stories, but what the hell, it's an intriguing premise. A little too intriguing for a movie actually, as seeing that volumes have been written on these characters (hell, they're all a part of literary history), bringing them together in a movie only glosses over their stories, personalities and, inevitably, our interest.
Dispensing with the back stories for the characters and focusing on recruiting, introducing and shoehorning the viewer into the adventure, which you're pulled along with possibly so you don't have time to look, or think, too closely at what's going on League does have appearances going for it, generally, (set in the end of the century, it looks amazingly gothic, at times, but some of the CGI is weak sauce), not to mention the always good Sean Connery playing the aging Quatermain.
But where League falters is with its simplistic plot, its boring antagonists, the lameness of its super-villain (he's called the Phantom, and the twist at the end actually made me angry) and some of its weak, weak-looking effects (some CGI explosions, creatures and Nemo's sub). Not to mention not giving the breadth of character necessary to make us care about anyone but Connery, and we care about Connery not because of his character but because he's Sean Connery and can make anything watchable, except Entrapment, which really sucked.
Perhaps League would have been better with the darkness of the original series left in tact (Quatermain as a heroin addict, the Invisible Man as a sex fiend) but even watered down and glossed over, the novelty of seeing these characters manages to save the movie from being terrible, which, despite having both some good and some bad, is merely acceptable summer fare. Still, it poses the question: how long until the comic book adaptation genre bubble bursts? (Fox)
Regardless of deserve, it now is a movie and a perfectly acceptable one at that, but sadly one that doesn't live up to its excellent premise or even reach beyond being merely mediocre. The excellent premise: assemble a number of literary heroes and villains, such as Allan Quatermain, Captain Nemo, the Invisible Man, Dr. Jekyll/Mr. Hyde, Mina Harker, Dorrian Gray and Tom Sawyer (both of whom were not in the original series), to save the world from being plunged into a world war by a criminal madman with an army using advanced technology the world has never seen and therefore can't combat.
Set in 1899, the first thing to go is continuity, that and the fact that some of these characters actually died in their stories, but what the hell, it's an intriguing premise. A little too intriguing for a movie actually, as seeing that volumes have been written on these characters (hell, they're all a part of literary history), bringing them together in a movie only glosses over their stories, personalities and, inevitably, our interest.
Dispensing with the back stories for the characters and focusing on recruiting, introducing and shoehorning the viewer into the adventure, which you're pulled along with possibly so you don't have time to look, or think, too closely at what's going on League does have appearances going for it, generally, (set in the end of the century, it looks amazingly gothic, at times, but some of the CGI is weak sauce), not to mention the always good Sean Connery playing the aging Quatermain.
But where League falters is with its simplistic plot, its boring antagonists, the lameness of its super-villain (he's called the Phantom, and the twist at the end actually made me angry) and some of its weak, weak-looking effects (some CGI explosions, creatures and Nemo's sub). Not to mention not giving the breadth of character necessary to make us care about anyone but Connery, and we care about Connery not because of his character but because he's Sean Connery and can make anything watchable, except Entrapment, which really sucked.
(calculated results from elsewhere)
~~~
Relaxed crystal structure (computed, ±0.05 eV/atom)

### SrPd4B
Space group Pnma (No. 62), 24 atoms in the conventional cell
Cell: a = 6.036 Å, b = 5.490 Å, c = 11.813 Å
Sr ×4 at 0.1893 0.2500 0.3392; neighbours 15 Pd at 2.99–3.57 Å, 2 B at 3.29 Å, 2 Sr at 3.68 Å
B ×4 at 0.0994 0.2500 0.9474; neighbours 6 Pd at 2.06–2.18 Å, 2 Sr at 3.29 Å
Pd ×4 at 0.1149 0.2500 0.7656; neighbours 1 B at 2.15 Å, 8 Pd at 2.68–3.04 Å, 4 Sr at 3.11–3.53 Å
Pd ×4 at 0.4398 0.2500 0.9424; neighbours 1 B at 2.06 Å, 8 Pd at 2.68–3.15 Å, 3 Sr at 2.99–3.10 Å
Pd ×8 at 0.3356 0.0023 0.5863; neighbours 2 B at 2.13–2.18 Å, 7 Pd at 2.72–2.85 Å, 4 Sr at 3.30–3.57 Å
Volume 97.9 Å³ per formula unit, formation energy -0.513 eV/atom
~~~
Back to the text.
Perhaps League would have been better with the darkness of the original series left in tact (Quatermain as a heroin addict, the Invisible Man as a sex fiend) but even watered down and glossed over, the novelty of seeing these characters manages to save the movie from being terrible, which, despite having both some good and some bad, is merely acceptable summer fare. Still, it poses the question: how long until the comic book adaptation genre bubble bursts? (Fox)